To do.
Keep only the lines further on with "NaH2N".

Input.
+++
# Crystal structures (computed, machine-learned potential, ±0.07 eV/atom)

U2Nb3Si4
Space group P4_12_12 (No. 92), 36 atoms in the conventional cell
Cell: a = 7.014 Å, c = 12.912 Å
U ×8; neighbours 7 Si at 2.82–3.04 Å, 8 Nb at 3.28–3.76 Å, 3 U at 3.40–3.62 Å
Nb ×4; neighbours 6 Si at 2.70–2.79 Å, 4 Nb at 3.03–3.07 Å, 4 U at 3.28–3.33 Å
Nb ×8; neighbours 6 Si at 2.59–2.67 Å, 4 Nb at 3.03–3.58 Å, 6 U at 3.30–3.76 Å
Si ×8; neighbours 1 Si at 2.51 Å, 5 Nb at 2.60–2.76 Å, 3 U at 2.86–2.96 Å
Si ×8; neighbours 1 Si at 2.51 Å, 4 Nb at 2.59–2.79 Å, 4 U at 2.82–3.04 Å
Volume 158.8 Å³ per formula unit, formation energy -0.703 eV/atom

NaCoBO3
Space group C2/c (No. 15), 24 atoms in the conventional cell
Cell: a = 4.968 Å, b = 8.780 Å, c = 5.583 Å, β = 101.25 °
Na ×4; neighbours 8 O at 2.49–2.57 Å
Co ×4; neighbours 6 O at 2.07–2.15 Å
B ×4; neighbours 3 O at 1.37 Å
O ×4; neighbours 1 B at 1.38 Å, 2 Co at 2.07 Å, 2 Na at 2.49 Å
O ×8; neighbours 1 B at 1.37 Å, 2 Co at 2.08–2.15 Å, 3 Na at 2.54–2.57 Å
Volume 59.7 Å³ per formula unit, formation energy -2.073 eV/atom

TlCeF5
Space group P2_1/c (No. 14), 56 atoms in the conventional cell
Cell: a = 8.113 Å, b = 13.607 Å, c = 8.216 Å, β = 103.22 °
Ce ×4; neighbours 9 F at 2.12–2.65 Å
Ce ×4; neighbours 9 F at 2.13–2.87 Å
Tl ×4; neighbours 7 F at 2.75–2.97 Å
Tl ×4; neighbours 7 F at 2.71–2.94 Å
F ×4; neighbours 1 Ce at 2.13 Å, 3 Tl at 2.86–2.94 Å
F ×4; neighbours 2 Ce at 2.31 Å, 1 Tl at 2.89 Å
F ×4; neighbours 1 Ce at 2.15 Å, 3 Tl at 2.75–2.91 Å
F ×4; neighbours 3 Ce at 2.31–2.65 Å, 1 Tl at 2.81 Å
F ×4; neighbours 2 Ce at 2.27 Å
F ×4; neighbours 3 Ce at 2.34–2.87 Å
F ×4; neighbours 1 Ce at 2.12 Å, 2 Tl at 2.89–2.97 Å
F ×4; neighbours 1 Ce at 2.13 Å, 2 Tl at 2.71–2.93 Å
F ×4; neighbours 2 Ce at 2.24–2.26 Å, 1 Tl at 2.84 Å
F ×4; neighbours 2 Ce at 2.27–2.29 Å, 1 Tl at 2.89 Å
Volume 110.4 Å³ per formula unit, formation energy -3.369 eV/atom

Tm3Pt
Space group Pnma (No. 62), 16 atoms in the conventional cell
Cell: a = 7.020 Å, b = 9.223 Å, c = 6.324 Å
Tm ×8; neighbours 3 Pt at 2.83–3.21 Å, 11 Tm at 3.43–4.08 Å
Tm ×4; neighbours 3 Pt at 2.77–3.78 Å, 12 Tm at 3.43–4.08 Å
Pt ×4; neighbours 9 Tm at 2.77–3.78 Å
Volume 102.4 Å³ per formula unit, formation energy -0.709 eV/atom

NaH2N
Space group Fddd (No. 70), 64 atoms in the conventional cell
Cell: a = 7.891 Å, b = 8.889 Å, c = 10.375 Å
Na ×16; neighbours 4 N at 2.41–2.48 Å
H ×32; neighbours 1 N at 1.02 Å
N ×16; neighbours 2 H at 1.02 Å, 4 Na at 2.41–2.48 Å
Volume 45.5 Å³ per formula unit, formation energy -0.384 eV/atom

EuGaSnNbO6
Space group F-43m (No. 216), 40 atoms in the conventional cell
Cell: a = 7.855 Å
Eu ×4; neighbours 12 O at 2.78 Å
Nb ×4; neighbours 6 O at 1.97 Å
Ga ×4; neighbours 6 O at 1.96 Å
Sn ×4; neighbours 12 O at 2.78 Å
O ×24; neighbours 1 Ga at 1.96 Å, 1 Nb at 1.97 Å, 2 Eu at 2.78 Å, 2 Sn at 2.78 Å
Volume 121.2 Å³ per formula unit, formation energy -2.500 eV/atom

# Crystal structures (±5 kJ/mol per atom)

KZnH5P2O9
Space group P-1 (No. 2), 36 atoms in the conventional cell
Cell: a = 7.552 Å, b = 7.759 Å, c = 7.929 Å, α = 64.63 °, β = 84.59 °, γ = 72.64 °
K ×2 at 0.1341 0.7801 0.2212
Zn ×2 at 0.2609 0.2313 0.0318
P ×2 at 0.6225 0.9516 0.2532
P ×2 at 0.9189 0.3220 0.2613
H ×2 at 0.4633 0.5129 0.7333
H ×2 at 0.5586 0.6637 0.7253
H ×2 at 0.1392 0.2939 0.4306
H ×2 at 0.7969 0.0811 0.4320
H ×2 at 0.5290 0.7020 0.4524
O ×2 at 0.7401 0.9127 0.4170
O ×2 at 0.5177 0.7861 0.3151
O ×2 at 0.2581 0.0637 0.9094
O ×2 at 0.2351 0.5043 0.8605
+++

Result.
NaH2N